Scrumpt Box ~ Lunch Goes Online for a Healthier Alternative For Your Kids

So as you know by my name, I am proud to be a mom. So when this mom saw this new tech launch recently unveiled at TechCrunch Disrupt SF, her radar went up! The musing’s of a working, time starved, health conscious mom went into overdrive: Something to make a working mom’s life easier? Something that promote’s nutrition? And when I say nutrition, I mean clean, organic, chemical free, preservative free eating for our children, in addition to a balanced diet. A mom who is tired of shopping at 3 different stores to get good options for Organic Certified foods for the kid. Wait there’s more… a tech startup created by a Mother-Daughter Team? LOVE IT!

What follows is numbers from a calculation that someone left in the article.
/*
Polymorphs of NpAs (calculated, from a machine-learned potential, ±1.3 kJ/mol)

A) Fm-3m, 49.8 Å³ per formula unit, energy above the lowest 0.0 kJ/mol; a = 5.839 Å
   Np (0.500, 0.000, 0.000): 6 As at 2.92 Å, 12 Np at 4.13 Å
   As (0.500, 0.500, 0.000): 6 Np at 2.92 Å
B) Pm-3m, 43.6 Å³ per formula unit, energy above the lowest 57.0 kJ/mol; a = 3.520 Å
   Np (0.000, 0.000, 0.000): 8 As at 3.05 Å, 6 Np at 3.52 Å
   As (0.500, 0.500, 0.500): 8 Np at 3.05 Å

Polymorphs of NpCo3 (±3 kJ/mol)

A) P6_3/mmc, 53.8 Å³ per formula unit, energy above the lowest 2.6 kJ/mol; a = 5.337 Å, c = 4.365 Å
   Np (0.667, 0.333, 0.250): 12 Co at 2.67–2.72 Å, 8 Np at 3.78–4.36 Å
   Co (0.843, 0.157, 0.750): 8 Co at 2.52–2.82 Å, 4 Np at 2.67–2.72 Å
B) Pm-3m, 53.4 Å³ per formula unit, energy above the lowest 0.0 kJ/mol; a = 3.765 Å
   Np (0.000, 0.000, 0.000): 12 Co at 2.66 Å, 6 Np at 3.77 Å
   Co (0.000, 0.500, 0.500): 8 Co at 2.66 Å, 4 Np at 2.66 Å

Polymorphs of NpN2 (±0.5 kcal/mol)

1) Fm-3m, 35.3 Å³ per formula unit, relative energy 0.0 kcal/mol; a = 5.207 Å
   Np (0.000, 0.500, 0.500): 8 N at 2.25 Å
   N (0.750, 0.250, 0.250): 4 Np at 2.25 Å
2) P4_2/mnm, 41.7 Å³ per formula unit, relative energy 12.7 kcal/mol; a = 4.941 Å, c = 3.418 Å
   Np (0.000, 0.000, 0.000): 6 N at 2.12–2.24 Å
   N (0.321, 0.321, 0.000): 3 Np at 2.12–2.24 Å

Polymorphs of NpPd3 (±3 kJ/mol)

A) Pm-3m, 68.7 Å³ per formula unit, relative energy 0.0 kJ/mol
   Np: 12 Pd at 2.90 Å, 6 Np at 4.10 Å
   Pd: 4 Np at 2.90 Å, 8 Pd at 2.90 Å

B) P6_3/mmc, 68.7 Å³ per formula unit, relative energy 4.4 kJ/mol
   Np: 12 Pd at 2.89–2.94 Å, 6 Np at 4.10 Å
   Np: 12 Pd at 2.89–2.91 Å, 6 Np at 4.10 Å
   Pd: 8 Pd at 2.89 Å, 4 Np at 2.89–2.91 Å
   Pd: 8 Pd at 2.77–3.00 Å, 4 Np at 2.89–2.94 Å


# Relaxed crystal structures (computed, ±0.7 kcal/mol per atom)

### Ag2Cr3NbS8
Space group P1 (No. 1), 28 atoms in the conventional cell
Cell: a = 6.244 Å, b = 6.996 Å, c = 12.090 Å, α = 76.23 °, β = 79.39 °, γ = 89.74 °
Nb ×1 at 0.0524 0.3109 0.2595
Nb ×1 at 0.6769 0.4543 0.5887
Cr ×1 at 0.2076 0.5435 0.7532
Cr ×1 at 0.1035 0.9399 0.0055
Cr ×1 at 0.6198 0.1932 0.9893
Cr ×1 at 0.5149 0.5962 0.2491
Cr ×1 at 0.5252 0.0846 0.2519
Cr ×1 at 0.6902 0.8146 0.7580
Ag ×1 at 0.1884 0.0238 0.6986
Ag ×1 at 0.9901 0.7674 0.4236
Ag ×1 at 0.1713 0.4616 0.9971
Ag ×1 at 0.5776 0.6669 0.9993
S ×1 at 0.9956 0.7616 0.8732
S ×1 at 0.7224 0.3778 0.1330
S ×1 at 0.9837 0.2321 0.8901
S ×1 at 0.7293 0.9043 0.1262
S ×1 at 0.3803 0.7903 0.3706
S ×1 at 0.8039 0.1527 0.6390
S ×1 at 0.3197 0.2909 0.3692
S ×1 at 0.9392 0.6631 0.6408
S ×1 at 0.4656 0.7841 0.6278
S ×1 at 0.7972 0.0695 0.3650
S ×1 at 0.3124 0.3649 0.6139
S ×1 at 0.7822 0.5103 0.3773
S ×1 at 0.2572 0.1259 0.1250
S ×1 at 0.4602 0.9967 0.8865
S ×1 at 0.1969 0.6478 0.1535
S ×1 at 0.5363 0.4710 0.8350
Volume 251.9 Å³ per formula unit, formation energy -199 kcal/mol

### Ag2Cr3NbS8
Space group Pc (No. 7), 56 atoms in the conventional cell
Cell: a = 12.223 Å, b = 7.162 Å, c = 11.725 Å, β = 91.22 °
Nb ×2 at 0.8255 0.5139 0.9141
Nb ×2 at 0.1775 0.0667 0.8620
Cr ×2 at 0.3001 0.4094 0.1215
Cr ×2 at 0.6594 0.8469 0.1290
Cr ×2 at 0.0347 0.1894 0.1559
Cr ×2 at 0.5555 0.8740 0.8320
Cr ×2 at 0.0375 0.6948 0.1497
Cr ×2 at 0.5253 0.3979 0.8603
Ag ×2 at 0.4061 0.8690 0.0282
Ag ×2 at 0.8273 0.9692 0.9131
Ag ×2 at 0.6660 0.3730 0.1096
Ag ×2 at 0.1814 0.5274 0.8653
S ×2 at 0.1124 0.4333 0.0514
S ×2 at 0.6331 0.6307 0.9609
S ×2 at 0.8526 0.7351 0.0640
S ×2 at 0.3161 0.1633 0.9863
*/

See, I would love to be that mom that cuts out crazy animal figures in sandwiches and hearts out of fruit for her kids lunch. I would love to be that mom that isn’t late getting her kid to school every single morning due to being obsessed with, at the very least, providing her kid with a freshly made lunch the morning of. I would love to be that mom that by mid-week she isn’t struggling to create new and exciting lunches for her immensely picky eater. But that is just not me. And I know there are a lot more of you out there, dad’s included, that know the struggle is REAL!

So enter into Scrumpt! Scrumpt’s website front page pops up “Making Your Kid’s Lunch Just Got Easier.” HELLO! You’ve got my attention. So I dove in and checked them out.

How Does It Work? 

Scrumpt is a subscription-based food service where you receive a delivery on Saturday’s of your pre-ordered and pre-selected lunch meals. You begin by entering your payment information first, then you create a “food profile” that can include food preferences and known allergens. They state on their website that all kits are peanut-free with gluten and lactose free options, but please take personal responsibility when ordering yourself and know what is in each of the items if you have a child with food allergens. You choose healthy options through a selection of 27 different lunch-ready options and a dozen different “trusted” vendors* chosen by Scrumpt, like 18 Rabbits, Beanitos and Good Health.

You can choose from 2 meal payment plan options. 5 Lunches for a week are currently at the cost of $24 a week which includes delivery and tax. That breaks out to $4.80 a lunch. The 3 Lunch plan is $19 a week, which breaks out to $6.33 per lunch. They do state that you can cancel or pause subscriptions at anytime.


There is currently one other option called the Travel Survival Kit. This includes tissues, coloring books, card games and snacks for $18.95.

What’s in a Kit? 

Now because I do not find a published list prior to payment, we must rely on the Gallery photos on their website. Each kit looks to contain a main dish, 1 or 2 sides and a treat, as well as napkins and utensils. It looks like there is a nice assortment of fruits, bananas, strawberries, grapes, raspberries, mandarin oranges and blueberries. According to the pictures we see veggies range from salads, cucumbers, carrots and even legumes. We also see hummus, almond butter (I think) bunny crackers, pretzels, cereal &/or oatmeal, and pasta. You assemble non-perishable or semi-perishable items at home or you can even teach your child to do it with you. A great learning experience as you educate your kids on choosing healthy eating options.


Note: Scrumpt is beta-testing delivery of perishable items in San Francisco only.

*On a side note, I would really love to see the brands and companies that Scrumpt is using in advance of the online payment, but until we all order, that doesn’t seem to be viewable on their website. I happen to be involved in many well educated, health conscious, organic-loving mom groups and they would be faster to jump on board if they knew where the food was sourced. As an improvement to the consumer, I would love to see Scrumpt’s transparency on their trusted companies at the beginning of the process and tell us what foods are truly organic and which certification it has (as there are different levels).

Unrelated to the article above, numbers from a calculation:
Crystal structures (computed, ±5 kJ/mol per atom)

Ho4RhIn
Space group F-43m (No. 216), 96 atoms in the conventional cell
Cell: a = 13.437 Å
Ho ×24; neighbours 2 In at 3.19 Å, 2 Rh at 3.43 Å, 10 Ho at 3.43–3.56 Å
Ho ×16; neighbours 3 Rh at 2.80 Å, 3 In at 3.38 Å, 9 Ho at 3.43–3.80 Å
Ho ×24; neighbours 2 Rh at 2.77 Å, 2 In at 3.42 Å, 10 Ho at 3.55–3.63 Å
In ×16; neighbours 3 In at 3.15 Å, 9 Ho at 3.19–3.42 Å
Rh ×16; neighbours 9 Ho at 2.77–3.43 Å
Volume 151.6 Å³ per formula unit, formation energy -342 kJ/mol
Same arrangement of atoms: Nd4PtCd, Er4PdCd, MgNd4Pt, Ho4CoCd

---

Ho20Rh19In40
Space group P-4m2 (No. 115), 79 atoms in the conventional cell
Cell: a = 13.350 Å, c = 9.166 Å
Ho ×2; neighbours 4 Rh at 3.03 Å, 8 In at 3.25–3.37 Å, 5 Ho at 3.75–4.35 Å
Ho ×2; neighbours 4 Rh at 2.95–3.00 Å, 8 In at 3.27–3.34 Å, 5 Ho at 3.94–4.35 Å
Ho ×8; neighbours 4 Rh at 2.98–3.47 Å, 10 In at 3.13–3.69 Å, 4 Ho at 3.94–4.67 Å
Ho ×4; neighbours 4 Rh at 2.91–3.67 Å, 9 In at 3.06–3.35 Å, 3 Ho at 3.75–3.96 Å
Ho ×4; neighbours 5 Rh at 2.92–3.81 Å, 9 In at 3.06–3.39 Å, 3 Ho at 3.79–4.01 Å
In ×4; neighbours 3 Rh at 2.74–2.83 Å, 4 In at 3.00–3.27 Å, 4 Ho at 3.09–3.18 Å
In ×4; neighbours 3 Rh at 2.74–2.81 Å, 4 In at 3.02–3.26 Å, 4 Ho at 3.10–3.24 Å
In ×4; neighbours 3 Rh at 2.79–2.94 Å, 5 Ho at 3.13–3.34 Å, 5 In at 3.18–3.27 Å
In ×4; neighbours 3 Rh at 2.78–2.89 Å, 5 Ho at 3.17–3.39 Å, 5 In at 3.18–3.26 Å
In ×4; neighbours 2 Rh at 2.66 Å, 6 In at 2.96–3.18 Å, 4 Ho at 3.35–3.61 Å
In ×4; neighbours 3 Rh at 2.66–2.82 Å, 6 In at 3.02–3.18 Å, 4 Ho at 3.33–3.69 Å
In ×4; neighbours 3 Rh at 2.66–2.80 Å, 4 In at 3.04–3.15 Å, 4 Ho at 3.14–3.24 Å
In ×4; neighbours 2 Rh at 2.76 Å, 6 In at 2.96–3.44 Å, 4 Ho at 3.24 Å
In ×8; neighbours 3 Rh at 2.74–2.83 Å, 6 Ho at 3.06–3.37 Å, 3 In at 3.15–3.54 Å
Rh ×4; neighbours 6 In at 2.66–2.94 Å, 4 Ho at 2.98–3.38 Å
Rh ×4; neighbours 6 In at 2.66–2.89 Å, 4 Ho at 2.95–3.40 Å
Rh ×8; neighbours 5 In at 2.74–2.83 Å, 5 Ho at 2.91–3.47 Å
Rh ×1; neighbours 8 In at 2.66–2.83 Å, 4 Ho at 3.67 Å
Rh ×1; neighbours 8 In at 2.70–2.81 Å, 4 Ho at 3.66 Å
Rh ×1; neighbours 8 In at 2.66–2.82 Å, 4 Ho at 3.81 Å
Volume 1633.5 Å³ per formula unit, formation energy -5654 kJ/mol

Who is the Mother-Daughter Team of Scrumpt? 

Scrumpt Box is the brain child of a San Francisco mother and daughter team, Bri Kanes and Dr. Schery Mitchell-James. As a now retired pediatrician of 30 years, Dr. Mitchell-James and her daughter, Bri, knew all to well about the struggles of providing healthy lunches for kids while juggling a career, life and love of family. The company’s mission as found on their website  “is to create a smart, super convenient and delicious food options, all while educating parents and kids on how to inject life, diversity and a little fun into food. The life of a parent is full of activity and we hope Scrumpt brings a little relief to your home.”

Unrelated to the page above, numbers from a calculation:
## Relaxed crystal structures (calculated, machine-learned potential, ±5 kJ/mol per atom)

### Cd3C
Space group Pm-3m (No. 221), 4 atoms in the conventional cell
Cell: a = 4.098 Å
Cd ×3 at 0.0000 0.5000 0.5000; neighbours 8 Cd at 2.90 Å
C ×1 at 0.0000 0.0000 0.0000
Volume 68.8 Å³ per formula unit, formation energy 448 kJ/mol

---

### CdC
Space group P6_3/mmc (No. 194), 4 atoms in the conventional cell
Cell: a = 3.992 Å, c = 4.718 Å
Cd ×2 at 0.3333 0.6667 0.2500; neighbours 5 C at 2.30–2.36 Å, 6 Cd at 3.30 Å
C ×2 at 0.3333 0.6667 0.7500; neighbours 5 Cd at 2.30–2.36 Å
Volume 32.6 Å³ per formula unit, formation energy 383 kJ/mol

---

### CdC
Space group F-43m (No. 216), 8 atoms in the conventional cell
Cell: a = 5.156 Å
Cd ×4 at 0.5000 0.0000 0.5000; neighbours 4 C at 2.23 Å
C ×4 at 0.7500 0.7500 0.2500; neighbours 4 Cd at 2.23 Å
Volume 34.3 Å³ per formula unit, formation energy 414 kJ/mol

---

### CdH9C3NCl3
Space group P6_3/m (No. 176), 34 atoms in the conventional cell
Cell: a = 8.901 Å, c = 6.510 Å
Cd ×2 at 0.0000 0.0000 0.0000; neighbours 6 Cl at 2.64 Å
H ×6 at 0.8103 0.6025 0.7500; neighbours 1 C at 1.08 Å
H ×12 at 0.9036 0.4939 0.8856; neighbours 1 C at 1.09 Å
C ×6 at 0.8306 0.4922 0.7500; neighbours 3 H at 1.08 Å, 1 N at 1.44 Å
N ×2 at 0.6667 0.3333 0.7500; neighbours 3 C at 1.44 Å
Cl ×6 at 0.1074 0.2673 0.7500; neighbours 2 Cd at 2.64 Å
Volume 223.3 Å³ per formula unit, formation energy -604 kJ/mol

## Relaxed crystal structures (±1.2 kcal/mol per atom)

### CdH8C2NCl3
Space group P2_1/c (No. 14), 60 atoms in the conventional cell
Cell: a = 8.510 Å, b = 13.040 Å, c = 6.648 Å, β = 98.39 °
Cd ×4 at 0.7986 0.2418 0.9800
H ×4 at 0.6560 0.8086 0.3773
H ×4 at 0.3237 0.0622 0.9879
H ×4 at 0.8796 0.9240 0.4103
H ×4 at 0.1154 0.4620 0.4429
H ×4 at 0.1879 0.3365 0.4052
H ×4 at 0.2378 0.5211 0.1692
H ×4 at 0.3580 0.0893 0.4475
H ×4 at 0.4679 0.4157 0.1975
C ×4 at 0.6418 0.8908 0.3940
C ×4 at 0.7883 0.5819 0.6043
N ×4 at 0.2237 0.4434 0.1812
Cl ×4 at 0.0084 0.3331 0.7817
Cl ×4 at 0.4029 0.8375 0.8059
Cl ×4 at 0.1956 0.9024 0.2833
Volume 182.5 Å³ per formula unit, formation energy -197 kcal/mol

### Cd2H11C2NCl5O2
Space group Cc (No. 9), 92 atoms in the conventional cell
Cell: a = 10.915 Å, b = 21.722 Å, c = 6.483 Å, β = 126.45 °
Cd ×4 at 0.0042 0.9494 0.4997
Cd ×4 at 0.9960 0.8621 0.9831
H ×4 at 0.9844 0.6544 0.3476
H ×4 at 0.1533 0.6285 0.4561
H ×4 at 0.9911 0.7508 0.5863
H ×4 at 0.8484 0.7848 0.1293
H ×4 at 0.7582 0.7771 0.8325
H ×4 at 0.0377 0.5647 0.5964
H ×4 at 0.0675 0.5235 0.3929
H ×4 at 0.8818 0.5522 0.2679
H ×4 at 0.0171 0.6639 0.0226
H ×4 at 0.8793 0.6054 0.9343
H ×4 at 0.0716 0.5853 0.0629
C ×4 at 0.0033 0.5603 0.4018
C ×4 at 0.9982 0.6182 0.0672
N ×4 at 0.0394 0.6187 0.3304
Cl ×4 at 0.1669 0.9570 0.9969
Cl ×4 at 0.8447 0.9579 0.0004
Cl ×4 at 0.1517 0.8618 0.4786
Cl ×4 at 0.8165 0.8754 0.4893
Cl ×4 at 0.1466 0.7756 0.9843
O ×4 at 0.9456 0.7347 0.4118
O ×4 at 0.8064 0.8075 0.9706
Volume 309.1 Å³ per formula unit, formation energy -369 kcal/mol

### CdH16C4N8S4Cl2
Space group P4_2/n (No. 86), 140 atoms in the conventional cell, origin choice 2
Cell: a = 13.594 Å, c = 9.141 Å
Cd ×4 at 0.5000 0.0000 0.5000
H ×8 at 0.1939 0.0109 0.7243
H ×8 at 0.2905 0.3377 0.4493
H ×8 at 0.5143 0.3130 0.2588
H ×8 at 0.5456 0.2036 0.3453
H ×8 at 0.3778 0.3970 0.3395
H ×8 at 0.0978 0.9280 0.5576
H ×8 at 0.3218 0.0002 0.7166
H ×8 at 0.1539 0.8517 0.4283
C ×8 at 0.4131 0.2580 0.4035
C ×8 at 0.2478 0.9224 0.5624
S ×8 at 0.3804 0.1625 0.5168

Hear directly from Bri and Dr. Mitchell-James at their launch presentation and demo at the TechCrunch Disrupt 2015 event HERE!

I think this mom will be giving it a shot in the coming weeks! I will report back on those product brands and companies included in the lunches and of course my picky eaters experience with the Scrumpt Box so be sure to subscribe so you won’t miss future posts and reviews!

~ Jill, The Tech Wise Mom